We would like to introduce ourselves: we are Paco & Déborah, Twin Flames married in Harmonious Union.
Unrelated to the page above, calculated results:
____________
## Crystal structures (computed, from a machine-learned potential, ±0.05 eV/atom)

### Ni3Ti3Te2O16
Space group Cm (No. 8), 48 atoms in the conventional cell
Cell: a = 10.234 Å, b = 5.807 Å, c = 9.054 Å, β = 90.77 °
Ti ×4 at 0.9140 0.2513 0.7905; neighbours 6 O at 1.87–2.02 Å, 1 Ti at 2.89 Å
Ti ×2 at 0.8430 0.0000 0.2824; neighbours 6 O at 1.87–2.07 Å
Ni ×2 at 0.6724 0.5000 0.7945; neighbours 6 O at 2.00–2.07 Å
Ni ×4 at 0.5894 0.7549 0.2921; neighbours 6 O at 1.84–2.14 Å
Te ×2 at 0.8253 0.5000 0.5114; neighbours 6 O at 1.90–1.97 Å
Te ×2 at 0.6618 0.0000 0.0163; neighbours 6 O at 1.88–1.96 Å
O ×4 at 0.9037 0.2618 0.3979; neighbours 1 Te at 1.91 Å, 1 Ti at 1.94 Å, 1 Ni at 2.14 Å
O ×2 at 0.9743 0.5000 0.6519; neighbours 1 Te at 1.97 Å, 2 Ti at 2.02 Å
O ×2 at 0.8493 0.5000 0.9016; neighbours 2 Ti at 1.88 Å, 1 Ni at 2.04 Å
O ×2 at 0.9948 0.0000 0.7002; neighbours 2 Ti at 1.87 Å, 1 Ni at 2.00 Å
O ×2 at 0.5081 0.5000 0.1971; neighbours 1 Ti at 1.87 Å, 2 Ni at 1.90 Å
O ×4 at 0.7646 0.2759 0.6517; neighbours 1 Te at 1.93 Å, 1 Ti at 1.97 Å, 1 Ni at 2.07 Å
O ×2 at 0.8172 0.0000 0.8946; neighbours 1 Te at 1.95 Å, 2 Ti at 2.01 Å
O ×2 at 0.6628 0.5000 0.4079; neighbours 1 Te at 1.90 Å, 2 Ni at 1.96 Å
O ×4 at 0.7462 0.7842 0.1504; neighbours 1 Te at 1.94 Å, 1 Ti at 1.99 Å, 1 Ni at 2.07 Å
O ×2 at 0.6653 0.0000 0.3896; neighbours 2 Ni at 1.84 Å, 1 Ti at 2.07 Å
O ×4 at 0.5828 0.7636 0.9039; neighbours 1 Te at 1.88 Å, 1 Ti at 2.00 Å, 1 Ni at 2.05 Å
O ×2 at 0.5236 0.0000 0.1638; neighbours 2 Ni at 1.95 Å, 1 Te at 1.96 Å
Volume 269.0 Å³ per formula unit, formation energy -1.825 eV/atom

---

### CaB3C6O6
Space group P1 (No. 1), 16 atoms in the conventional cell
Cell: a = 5.585 Å, b = 6.500 Å, c = 6.918 Å, α = 94.64 °, β = 102.93 °, γ = 92.54 °
Ca ×1 at 0.0244 0.9246 0.0439; neighbours 4 O at 2.27–2.65 Å, 2 C at 2.80–2.94 Å, 3 B at 2.83–2.91 Å
B ×1 at 0.4244 0.7057 0.2335; neighbours 1 C at 1.45 Å, 1 B at 1.63 Å, 1 Ca at 2.83 Å
B ×1 at 0.6083 0.3008 0.9875; neighbours 3 C at 1.47–1.57 Å
B ×1 at 0.5550 0.8886 0.1377; neighbours 2 C at 1.50 Å, 1 B at 1.63 Å, 2 Ca at 2.84–2.91 Å
C ×1 at 0.1290 0.3318 0.4508; neighbours 2 O at 1.15–1.17 Å
C ×1 at 0.6932 0.0196 0.6090; neighbours 2 O at 1.16 Å
C ×1 at 0.7492 0.5194 0.0322; neighbours 1 O at 1.25 Å, 1 C at 1.45 Å, 1 B at 1.57 Å
C ×1 at 0.3804 0.1710 0.9073; neighbours 1 O at 1.27 Å, 1 C at 1.42 Å, 1 B at 1.47 Å
C ×1 at 0.5708 0.0897 0.0464; neighbours 1 C at 1.42 Å, 2 B at 1.48–1.50 Å, 1 Ca at 2.80 Å
C ×1 at 0.6236 0.6685 0.1354; neighbours 2 B at 1.45–1.50 Å, 1 C at 1.45 Å, 1 Ca at 2.94 Å
O ×1 at 0.1140 0.1846 0.3386; neighbours 1 C at 1.17 Å, 1 Ca at 2.48 Å
O ×1 at 0.7243 0.8675 0.6867; neighbours 1 C at 1.17 Å, 1 Ca at 2.65 Å
O ×1 at 0.1426 0.4775 0.5594; neighbours 1 C at 1.15 Å
O ×1 at 0.6608 0.1712 0.5330; neighbours 1 C at 1.16 Å
O ×1 at 0.9404 0.5681 0.9777; neighbours 1 C at 1.25 Å, 1 Ca at 2.33 Å
O ×1 at 0.1596 0.1118 0.8209; neighbours 1 C at 1.27 Å, 1 Ca at 2.27 Å
Volume 243.5 Å³ per formula unit, formation energy -0.557 eV/atom

---

### GdDy3Ni4
Space group Pm (No. 6), 8 atoms in the conventional cell
Cell: a = 5.431 Å, b = 4.177 Å, c = 6.994 Å, β = 90.26 °
Gd ×1 at 0.6336 0.0000 0.6803; neighbours 7 Ni at 2.88–2.92 Å, 8 Dy at 3.56–3.72 Å, 2 Gd at 4.18 Å
Dy ×1 at 0.8660 0.0000 0.1802; neighbours 7 Ni at 2.86–2.92 Å, 8 Dy at 3.55–4.18 Å, 2 Gd at 3.71 Å
Dy ×1 at 0.3653 0.5000 0.3182; neighbours 7 Ni at 2.84–2.94 Å, 8 Dy at 3.55–4.18 Å, 2 Gd at 3.59 Å
____________
-- end --
Like in many love stories, we knew each other all along, but it took us a while to realize it. We met online in the Twin Flames Universe community in 2019, when Déborah started to follow her passion in becoming an Ascension Coach to help others on their Twin Flame journey. At that same time, Paco -who was believing to be a Divine Feminine at first-, was joining the community and began participating in Déborah’s discussion group, not knowing we were true Twin Flames, as we were both also exploring other people being our Twin Flames.
It wasn't until March 2021 that we were able to find out we were Twin Flames. After Paco realized he is a Divine Masculine, and began embracing his truth as a trans-man, and we were finally able to recognize each other. After this revealing, we knew we wanted to be together. Déborah was, then, able to leave her home in Argentina and move in with Paco in Austria, in June 2021. We got engaged in November 2023 and have been happily married since May 2024.
Relaxed crystal structure (calculated, machine-learned potential, ±5 kJ/mol per atom)

Pr3Pt3Bi4
Space group I-43d (No. 220), 40 atoms in the conventional cell
Cell: a = 9.984 Å
Pr ×12 at 0.5000 0.7500 0.3750; neighbours 4 Pt at 3.06 Å, 8 Bi at 3.43–3.48 Å, 8 Pr at 4.67 Å
Bi ×16 at 0.1647 0.1647 0.1647; neighbours 3 Pt at 2.80 Å, 6 Pr at 3.43–3.48 Å
Pt ×12 at 0.0000 0.2500 0.3750; neighbours 4 Bi at 2.80 Å, 4 Pr at 3.06 Å
Volume 248.8 Å³ per formula unit, formation energy -946 kJ/mol

* * *

Relaxed crystal structures (±0.05 eV/atom)

### LuAuGe
Space group P6_3mc (No. 186), 6 atoms in the conventional cell
Cell: a = 4.357 Å, c = 7.066 Å
Lu ×2; neighbours 6 Au at 2.90–3.27 Å, 6 Ge at 2.90–3.26 Å, 8 Lu at 3.53–4.36 Å
Ge ×2; neighbours 4 Au at 2.59–2.90 Å, 6 Lu at 2.90–3.26 Å
Au ×2; neighbours 4 Ge at 2.59–2.90 Å, 6 Lu at 2.90–3.27 Å
Volume 58.1 Å³ per formula unit, formation energy -0.830 eV/atom

---

### Ba7B4Se13
Space group C2/c (No. 15), 96 atoms in the conventional cell
Cell: a = 10.436 Å, b = 24.938 Å, c = 10.436 Å, β = 90.09 °
Ba ×8; neighbours 8 Se at 3.23–3.44 Å
Ba ×8; neighbours 8 Se at 3.21–3.50 Å
Ba ×4; neighbours 9 Se at 3.17–3.53 Å
Ba ×4; neighbours 8 Se at 3.32–3.42 Å
Ba ×4; neighbours 8 Se at 3.29–3.38 Å
B ×8; neighbours 3 Se at 1.94–1.98 Å
B ×8; neighbours 3 Se at 1.94–1.99 Å
Se ×8; neighbours 1 B at 1.99 Å, 5 Ba at 3.28–3.48 Å
Se ×4; neighbours 5 Ba at 3.17–3.23 Å
Se ×8; neighbours 1 B at 1.95 Å, 4 Ba at 3.21–3.42 Å
Se ×8; neighbours 1 B at 1.98 Å, 5 Ba at 3.30–3.49 Å
Se ×8; neighbours 1 B at 1.94 Å, 4 Ba at 3.31–3.53 Å
Se ×8; neighbours 1 B at 1.95 Å, 4 Ba at 3.23–3.50 Å
Se ×8; neighbours 1 B at 1.94 Å, 4 Ba at 3.29–3.42 Å
Volume 679.0 Å³ per formula unit, formation energy -1.546 eV/atom
-- end --
We work daily in our relationship, supporting each other through our upsets and challenges, both as a couple and as individuals, and it is our greatest desire to support you through yours, as there is no greater joy than to live your best life possible together with the love of your life.

Paco Hendel
As a young boy he always desired to see all people around him happy and in peace, in harmony. In order to achieve this, he asked himself “what do people care about most?” The answer was simple, yet powerful: People desire their true love, and to be able to live from doing what they love. In few words, their Twin Flame and their Life Purpose.
Paco's longing to achieve feeling truly happy in his life led him to explore different religions, therapies, esotericism and various methods of self-realization, including the Teachings of Union, where he found the solution to his problems.
Since then, his success in his love life, and his Life Purpose continue to grow, fueling his desire to support you in achieving your perfect love life and career, so you too can expand and grow in these areas of your life.

Déborah Hendel-Bassow
From a very early age, Déborah has always been in touch with different religions and spiritual teachings. It wasn’t until she found her Gurus, Jeff & Shaleia Divine, that she discovered the missing piece to healing her past wounds, in her search to create a better life for herself and her family.
Since then, Déborah has been dedicating herself to the Teachings of Union while embracing her Life Purpose as an Ascension Coach, which she combines with her background in Art History and Cultural Management. She also enjoys reading about art, culture, history, astrophysics, biochemistry, and psychology; as well as learning different languages (Spanish, English and German, among others).
As a mother, she desires to extend this healing to parents and their children, as well as the Spanish speaking community, for she believes everyone can thrive in life.
Next comes calculated results. The piece continues afterwards.
Relaxed crystal structures (computed, from a machine-learned potential, ±0.03 eV/atom)

### HgCrO4
Space group P2_1/c (No. 14), 24 atoms in the conventional cell
Cell: a = 5.473 Å, b = 8.463 Å, c = 8.884 Å, β = 124.49 °
Cr ×4 at 0.3902 0.3127 0.1647
Hg ×4 at 0.9074 0.4627 0.6589
O ×4 at 0.7279 0.2804 0.2242
O ×4 at 0.2300 0.4333 0.9949
O ×4 at 0.1995 0.3598 0.6057
O ×4 at 0.4071 0.1096 0.8456
Volume 84.8 Å³ per formula unit, formation energy −1.237 eV/atom

---

### HgCr2O4
Space group Fd-3m (No. 227), 56 atoms in the conventional cell, origin choice 2
Cell: a = 8.641 Å
Cr ×16 at 0.2500 0.2500 0.0000
Hg ×8 at 0.6250 0.1250 0.1250
O ×32 at 0.2702 0.2702 0.7702
Volume 80.6 Å³ per formula unit, formation energy −1.824 eV/atom

---

### Hg3CrO5
Space group Pca2_1 (No. 29), 72 atoms in the conventional cell
Cell: a = 11.419 Å, b = 9.339 Å, c = 10.330 Å
Cr ×4 at 0.3655 0.9442 0.5787
Cr ×4 at 0.3529 0.4479 0.5769
Hg ×4 at 0.7532 0.2671 0.8274
Hg ×4 at 0.4116 0.4224 0.9052
Hg ×4 at 0.5868 0.2484 0.5779
Hg ×4 at 0.3843 0.0624 0.2647
Hg ×4 at 0.4096 0.3334 0.2417
Hg ×4 at 0.1354 0.1593 0.4305
O ×4 at 0.3548 0.0079 0.7265
O ×4 at 0.5165 0.9898 0.0036
O ×4 at 0.8940 0.1680 0.2603
O ×4 at 0.0927 0.6557 0.3989
O ×4 at 0.3654 0.5074 0.4245
O ×4 at 0.8783 0.2283 0.5882
O ×4 at 0.7328 0.4897 0.6478
O ×4 at 0.6569 0.7246 0.0708
O ×4 at 0.4748 0.4864 0.6642
O ×4 at 0.2424 0.9749 0.4905
Volume 137.7 Å³ per formula unit, formation energy −0.990 eV/atom

---

### HgCrO4
Space group C2/c (No. 15), 24 atoms in the conventional cell
Cell: a = 5.740 Å, b = 9.028 Å, c = 7.112 Å, β = 96.31 °
Cr ×4 at 0.5000 0.1221 0.7500
Hg ×4 at 0.5000 0.5000 0.5000
O ×8 at 0.7468 0.9861 0.2667
O ×8 at 0.4998 0.7767 0.0636
Volume 91.6 Å³ per formula unit, formation energy −1.235 eV/atom

---

### Hg5CrO6
Space group C2/c (No. 15), 48 atoms in the conventional cell
Cell: a = 11.197 Å, b = 11.649 Å, c = 6.566 Å, β = 98.73 °
Cr ×4 at 0.5000 0.8159 0.7500
Hg ×8 at 0.7272 0.0772 0.6971
Hg ×8 at 0.3379 0.2754 0.7091
Hg ×4 at 0.5000 0.5000 0.0000
O ×8 at 0.6231 0.8970 0.7938
O ×8 at 0.4956 0.7320 0.9539
O ×8 at 0.1427 0.9514 0.8619
Volume 211.6 Å³ per formula unit, formation energy −0.833 eV/atom

---

### Hg3CrS2O4
Space group P2_1/c (No. 14), 40 atoms in the conventional cell
Cell: a = 7.492 Å, b = 14.775 Å, c = 7.377 Å, β = 118.26 °
Cr ×4 at 0.6261 0.4055 0.3960
Hg ×4 at 0.1037 0.3568 0.4172
Hg ×4 at 0.8215 0.5411 0.1252
Hg ×4 at 0.4039 0.8331 0.6062
S ×4 at 0.0697 0.6047 0.9385
S ×4 at 0.7599 0.8135 0.7313
O ×4 at 0.1697 0.5370 0.4464
O ×4 at 0.3018 0.8123 0.1818
O ×4 at 0.4898 0.1249 0.0075
O ×4 at 0.5041 0.9705 0.3071
Volume 179.8 Å³ per formula unit, formation energy −0.902 eV/atom

---

### HgCr2S4
Space group P2/m (No. 10), 7 atoms in the conventional cell
Cell: a = 5.926 Å, b = 3.562 Å, c = 6.564 Å, β = 100.92 °
Cr ×1 at 0.5000 0.5000 0.5000
Cr ×1 at 0.0000 0.0000 0.5000
Hg ×1 at 0.0000 0.0000 0.0000
S ×2 at 0.3023 0.0000 0.3011
S ×2 at 0.7958 0.5000 0.2920
Volume 136.1 Å³ per formula unit, formation energy −0.657 eV/atom

---

### HgCr2S4
Space group Pca2_1 (No. 29), 56 atoms in the conventional cell
Cell: a = 12.001 Å, b = 7.256 Å, c = 11.944 Å
Cr ×4 at 0.6147 0.7754 0.6988
Cr ×4 at 0.6296 0.3931 0.3332
Cr ×4 at 0.6265 0.5276 0.9698
Cr ×4 at 0.6441 0.0064 0.9683
Hg ×4 at 0.6062 0.2968 0.6471
Hg ×4 at 0.5973 0.8727 0.2900
S ×4 at 0.5249 0.7895 0.8795
S ×4 at 0.5415 0.4467 0.1569
S ×4 at 0.4593 0.3646 0.9212
S ×4 at 0.5063 0.0034 0.1177
S ×4 at 0.7589 0.7665 0.5482

Romance & Relationships
Life Purpose and Career
Stress & Anxiety
LGBTQ+ & Transgender
Divine Masculine and Divine Feminine Energies
Romance & Relationships
Life Purpose and Career
Religion & Spirituality
Family & Parenting
Children with Autismus
Creativity, Art & Self-Expression